Sales of Existing US Homes Rise to Second-Highest Level Since 2007

Luke Sharrett/Bloomberg News

Sales of previously owned U.S. homes unexpectedly rose in January to the second-highest level since early 2007, indicating the industry will keep prospering.

Closings, which usually take place a month or two after a contract is signed, advanced 0.4% to a 5.47 million annual rate, the National Association of Realtors reported Feb. 23 in Washington. Prices climbed from January 2015 as the number of dwellings on the market fell.

Near record-low mortgage rates, steady job gains and better wage growth are helping encourage prospective buyers, including first-time purchasers. Further strengthening in residential real estate will support the economy and make up for weakness in manufacturing tied to weaker global growth.

“When people are confident about their job and income-earning prospects, they will borrow and they will buy,” David Berson, chief economist at Nationwide Insurance in Columbus, Ohio, said before the report. “We expect home sales to continue to improve this year.”

[simulation data, not part of this article]
____________
# Crystal structures (computed, machine-learned potential, ±0.05 eV per atom)

### Lu4Ni
Space group Fd-3m (No. 227), 40 atoms in the conventional cell, origin choice 2
Cell: a = 10.417 Å
Lu ×32 at 0.7620 0.2620 0.2620; neighbours 1 Ni at 2.47 Å, 12 Lu at 3.33–4.04 Å
Ni ×8 at 0.3750 0.8750 0.8750; neighbours 4 Lu at 2.47 Å
Volume 141.3 Å³ per formula unit, formation energy 1.67 eV per formula unit

---

### Fe2AsS3
Space group Pm (No. 6), 6 atoms in the conventional cell
Cell: a = 4.632 Å, b = 3.301 Å, c = 5.549 Å, β = 92.02 °
Fe ×1 at 0.4934 0.0000 0.5060; neighbours 5 S at 2.22–2.25 Å, 1 As at 2.30 Å
Fe ×1 at 0.0097 0.5000 0.9935; neighbours 4 S at 2.24–2.28 Å, 2 As at 2.36 Å
As ×1 at 0.6921 0.0000 0.1320; neighbours 1 S at 2.26 Å, 3 Fe at 2.30–2.36 Å
S ×1 at 0.3081 0.0000 0.8690; neighbours 3 Fe at 2.22–2.28 Å, 1 As at 2.26 Å
S ×1 at 0.2005 0.5000 0.3739; neighbours 3 Fe at 2.24–2.26 Å, 1 S at 2.37 Å
S ×1 at 0.7962 0.5000 0.6255; neighbours 3 Fe at 2.24 Å, 1 S at 2.37 Å
Volume 84.8 Å³ per formula unit, formation energy -2.87 eV per formula unit

---

### K2HgS4
Space group P-1 (No. 2), 7 atoms in the conventional cell
Cell: a = 5.385 Å, b = 6.210 Å, c = 6.377 Å, α = 92.58 °, β = 102.95 °, γ = 110.24 °
K ×2 at 0.9910 0.7286 0.2922; neighbours 7 S at 3.19–3.39 Å
Hg ×1 at 0.5000 0.0000 0.0000; neighbours 4 S at 2.36–2.99 Å
S ×2 at 0.9093 0.7439 0.7783; neighbours 1 S at 2.09 Å, 1 Hg at 2.99 Å, 4 K at 3.19–3.23 Å
S ×2 at 0.4838 0.2444 0.2871; neighbours 1 S at 2.09 Å, 1 Hg at 2.36 Å, 3 K at 3.28–3.39 Å
Volume 193.2 Å³ per formula unit, formation energy -4.72 eV per formula unit

---

### Li2Mn2F7
Space group P2_12_12_1 (No. 19), 44 atoms in the conventional cell
Cell: a = 6.722 Å, b = 7.754 Å, c = 11.217 Å
Li ×4 at 0.8399 0.5929 0.2632; neighbours 5 F at 1.89–2.03 Å
Li ×4 at 0.8657 0.4776 0.0354; neighbours 4 F at 1.81–2.00 Å
Mn ×4 at 0.8675 0.8376 0.7127; neighbours 5 F at 1.79–1.95 Å
Mn ×4 at 0.8950 0.9211 0.0481; neighbours 5 F at 1.96–2.17 Å
F ×4 at 0.8838 0.9390 0.5567; neighbours 2 Mn at 1.92–2.17 Å, 1 Li at 2.00 Å
F ×4 at 0.7708 0.3790 0.1797; neighbours 2 Li at 1.90–1.96 Å, 1 Mn at 1.95 Å
F ×4 at 0.8663 0.0402 0.2204; neighbours 2 Mn at 1.84–2.15 Å, 1 Li at 2.03 Å
F ×4 at 0.8899 0.6850 0.1102; neighbours 2 Li at 1.82–1.89 Å, 1 Mn at 1.96 Å
F ×4 at 0.8393 0.5285 0.4308; neighbours 2 Li at 1.81–1.94 Å, 1 Mn at 1.98 Å
F ×4 at 0.8869 0.2508 0.7986; neighbours 1 Mn at 1.79 Å, 1 Li at 1.99 Å
F ×4 at 0.8875 0.8413 0.8771; neighbours 2 Mn at 1.85–2.02 Å
Volume 146.2 Å³ per formula unit, formation energy -31.74 eV per formula unit

---

### Tm8Rh5C12
Space group C2/m (No. 12), 50 atoms in the conventional cell
Cell: a = 27.667 Å, b = 3.440 Å, c = 7.225 Å, β = 94.81 °
Tm ×4 at 0.7067 0.0000 0.6141; neighbours 9 C at 2.37–2.77 Å, 2 Rh at 3.07 Å, 10 Tm at 3.44–4.72 Å
Tm ×4 at 0.6999 0.0000 0.1090; neighbours 9 C at 2.29–2.83 Å, 2 Rh at 3.03 Å, 10 Tm at 3.44–4.62 Å
Tm ×4 at 0.5881 0.0000 0.3297; neighbours 6 C at 2.54–2.58 Å, 6 Rh at 2.82–3.30 Å, 7 Tm at 3.44–3.90 Å
Tm ×4 at 0.5470 0.0000 0.7996; neighbours 6 C at 2.58–3.25 Å, 6 Rh at 2.81–2.98 Å, 8 Tm at 3.44–4.72 Å
Rh ×2 at 0.5000 0.5000 0.5000; neighbours 2 C at 1.95 Å, 8 Tm at 2.98–3.30 Å, 4 Rh at 3.24–3.44 Å
Rh ×4 at 0.8879 0.0000 0.9984; neighbours 2 C at 2.00 Å, 3 Rh at 2.69–3.44 Å, 6 Tm at 2.81–3.05 Å
Rh ×4 at 0.8849 0.0000 0.3700; neighbours 2 C at 2.06–2.36 Å, 4 Rh at 2.69–3.44 Å, 6 Tm at 2.82–3.07 Å
____________

The January sales pace was the second-strongest since February 2007. The median forecast of 78 economists surveyed by Bloomberg called for a 5.32 million annualized rate, with estimates ranging from 5.08 million to 5.55 million. December’s pace was revised to 5.45 million from an originally reported 5.46 million.

Compared with a year earlier, purchases increased 7.5% in January before adjusting for seasonal variations.

The data were volatile in the last two months of 2015 after a change in regulations aimed at consolidating the closing process. The introduction of new forms used by lenders and title companies led to delays in November signings that were subsequently made up in December.

Another report Feb. 23 showed home values in 20 U.S. cities steadied in the year ended December, putting residential real estate on healthier footing to contribute to the economic expansion.

The S&P/Case-Shiller index of property values increased 5.7% from December 2014, the same as in the year ended November, the group said. Nationally, prices climbed 5.4%.

The median price of an existing home rose 8.2% from January 2015 to $213,800. The appreciation was led by an 8.7% year-to-year advance in the Midwest and an 8.5% gain in the South.

Prices have been driven higher because of a lean supply of available houses. The number of previously owned homes for sale fell 2.2% from January 2015, to 1.82 million.

At the current sales pace, it would take 4 months to sell those houses, compared with 3.9 months at the end of the prior month. Less than a five months’ supply is considered a tight market, the Realtors group has said.

“It remains to be seen whether we get sufficient inventory increases or whether the market will be choked by a lack of supply,” Lawrence Yun, NAR’s chief economist, told reporters as the figures were released. “We can’t stimulate more housing demand, we need to stimulate housing supply. Prices are rising way too fast.”

Purchases were led by monthly gains of 4% in the Midwest and 2.7% Northeast, the Realtors’ data show. Sales dropped 4.1% in the West and were unchanged in the South.

Sales of existing single-family homes increased 1% to an annual rate of 4.86 million, the most since July. Purchases of multifamily properties — including condominiums and townhouses — fell 4.7% to a 610,000 pace.

Of all purchases, cash transactions accounted for about 26% in January, down from 27% a year earlier, the report showed.

First-time buyers accounted for 32% of all purchases, up from 28% in January 2015 and matching the December share that was the highest since July 2012, the NAR said.

Distressed sales, made up of foreclosures and short sales — in which the lender agrees to a transaction for less than the balance of the mortgage — accounted for 9% of the total. In January last year, the share was 11%.

The number of properties available has remained fairly lean and a Commerce Department report last week showing a drop in new construction starts offered little hope for an immediate rebound in construction.

Residential starts decreased 3.8% to a three-month low 1.1 million annualized rate.

Budding wage growth and unemployment at an eight-year low of 4.9% in January are conducive to more home sales. Hourly earnings rose more than estimated last month after climbing in the year to December by the most since July 2009.

Favorable borrowing rates continue to cushion home buyers who are able to meet credit standards. The average rate on a 30-year, fixed mortgage held at 3.65% in the week ended Feb. 18, the cheapest since April and close to the record-low 3.31% reached in 2012, according to Freddie Mac figures dating to 1971.

-- a table of results --
# Crystal structures (calculated, machine-learned potential, ±0.05 eV per atom)

MnC8N6
Space group Pmna (No. 53), 30 atoms in the conventional cell
Cell: a = 7.679 Å, b = 5.368 Å, c = 10.549 Å
Mn ×2 at 0.0000 0.0000 0.0000
C ×4 at 0.5000 0.6122 0.2476
C ×4 at 0.5000 0.4192 0.1582
C ×8 at 0.6564 0.3139 0.1161
N ×8 at 0.7847 0.2254 0.0795
N ×4 at 0.5000 0.7709 0.3225
Volume 217.4 Å³ per formula unit, formation energy 4.95 eV per formula unit

---

PrH3CSO7
Space group P4_3 (No. 78), 52 atoms in the conventional cell
Cell: a = 6.926 Å, c = 11.614 Å
Pr ×4 at 0.6398 0.8879 0.4784
H ×4 at 0.1533 0.9831 0.5219
H ×4 at 0.4027 0.8254 0.7051
H ×4 at 0.4594 0.6236 0.6588
C ×4 at 0.1470 0.8982 0.4428
S ×4 at 0.6140 0.7528 0.1685
O ×4 at 0.7915 0.6570 0.1302
O ×4 at 0.6561 0.8732 0.2694
O ×4 at 0.5426 0.8731 0.0745
O ×4 at 0.4642 0.6083 0.1981
O ×4 at 0.9836 0.8491 0.4033
O ×4 at 0.3007 0.8540 0.3921
O ×4 at 0.4354 0.7565 0.6351
Volume 139.3 Å³ per formula unit, formation energy -24.14 eV per formula unit

---

Ni3As
Space group P6_3/mmc (No. 194), 8 atoms in the conventional cell
Cell: a = 5.056 Å, c = 4.099 Å
Ni ×6 at 0.3342 0.1671 0.7500
As ×2 at 0.6667 0.3333 0.2500
Volume 45.4 Å³ per formula unit, formation energy -0.81 eV per formula unit

# Crystal structures (±1.5 kcal/mol per atom)

Sr2MgUO6
Space group P2_1/c (No. 14), 20 atoms in the conventional cell
Cell: a = 5.769 Å, b = 5.791 Å, c = 9.967 Å, β = 125.20 °
Sr ×4 at 0.2580 0.0318 0.2513; neighbours 10 O at 2.52–3.28 Å
Mg ×2 at 0.5000 0.5000 0.5000; neighbours 6 O at 2.10 Å
U ×2 at 0.0000 0.0000 0.5000; neighbours 6 O at 2.07 Å
O ×4 at 0.2519 0.7169 0.5396; neighbours 1 U at 2.07 Å, 1 Mg at 2.11 Å, 3 Sr at 2.54–2.89 Å
O ×4 at 0.6793 0.7877 0.4631; neighbours 1 U at 2.07 Å, 1 Mg at 2.10 Å, 3 Sr at 2.54–2.85 Å
O ×4 at 0.8248 0.9825 0.2518; neighbours 1 U at 2.07 Å, 1 Mg at 2.10 Å, 4 Sr at 2.52–3.28 Å
Volume 136.0 Å³ per formula unit, formation energy -779 kcal/mol

Li4CaB2O6
Space group Pnnm (No. 58), 26 atoms in the conventional cell
Cell: a = 8.035 Å, b = 9.180 Å, c = 3.460 Å
Li ×4 at 0.9850 0.1976 0.5000; neighbours 4 O at 1.91–1.94 Å
Li ×4 at 0.1685 0.9522 0.0000; neighbours 5 O at 1.97–2.20 Å
Ca ×2 at 0.0000 0.5000 0.0000; neighbours 6 O at 2.32–2.41 Å
B ×4 at 0.2276 0.2098 0.0000; neighbours 3 O at 1.37 Å
O ×4 at 0.2524 0.3587 0.0000; neighbours 1 B at 1.38 Å, 3 Li at 1.94–2.03 Å, 1 Ca at 2.41 Å
O ×4 at 0.0710 0.1496 0.0000; neighbours 1 B at 1.37 Å, 4 Li at 1.91–2.14 Å
O ×4 at 0.8651 0.3811 0.5000; neighbours 1 B at 1.38 Å, 2 Li at 1.94–2.20 Å, 2 Ca at 2.32 Å
Volume 127.6 Å³ per formula unit, formation energy -822 kcal/mol

LiNpRu2
Space group Fm-3m (No. 225), 16 atoms in the conventional cell
Cell: a = 6.272 Å
Li ×4 at 0.0000 0.5000 0.0000; neighbours 8 Ru at 2.72 Å, 6 Np at 3.14 Å
Np ×4 at 0.0000 0.0000 0.0000; neighbours 8 Ru at 2.72 Å, 6 Li at 3.14 Å, 12 Np at 4.43 Å
Ru ×8 at 0.7500 0.2500 0.7500; neighbours 4 Np at 2.72 Å, 4 Li at 2.72 Å, 6 Ru at 3.14 Å
Volume 61.7 Å³ per formula unit, formation energy -3 kcal/mol

NaGa3
Space group Pm-3m (No. 221), 4 atoms in the conventional cell
Cell: a = 4.220 Å
Na ×1 at 0.5000 0.5000 0.5000; neighbours 12 Ga at 2.98 Å
Ga ×3 at 0.5000 0.0000 0.0000; neighbours 4 Na at 2.98 Å, 8 Ga at 2.98 Å
Volume 75.1 Å³ per formula unit, formation energy 0 kcal/mol

Existing home sales, which are tallied only when purchase contracts close, account for more than 90% of the residential market. A timelier barometer is new-home purchases, because they are tabulated earlier in the process, when deals are signed.

Economists project those sales fell to a 520,000 pace in January from 544,000 the prior month, according to the Bloomberg survey median ahead of a Feb. 24 report from the Commerce Department.